Material:
____________
# Reaction energies, calculated (isolated molecules, 298.15 K, ±0.6 kcal/mol)

reaction                                   type                                               reaction enthalpy (kcal/mol)
NC1(Cl)CCCNCCC1 + Cl ⇌ NC1CCCNCCC1 + ClCl  reverse of the chlorination of a saturated carbon  36.3
NC1CCCOC1Cl + Cl ⇌ NC1CCCOC1 + ClCl        reverse of the chlorination of a saturated carbon  34.8


# Isomers of C6H12N2O2S, calculated (gas phase, 298.15 K, ±0.5 kcal/mol)

| isomer | ΔH relative to the lowest isomer listed (kcal/mol) |
| --- | --- |
| COC(=O)N1CCN(S)CC1 | 0.0 |
| CSN1CCC([N+](=O)[O-])CC1 | 62.4 |
| CSC1CCN([N+](=O)[O-])CC1 | 65.9 |


Calculated bond strengths (gas phase, 298.15 K, some bonds left out, ±0.03 eV)

O=C(O)C1CCC2CSCOC21

bond: radicals formed; bond dissociation enthalpy (eV)
C-C: O=[C]O + [CH]1CCC2CSCOC12; 3.985
C-H: O=C(O)[C]1CCC2CSCOC12 + [H] (hydrogen atom); 3.989
C-H: O=C(O)C1CCC2CS[CH]OC21 + [H] (hydrogen atom); 4.041
C-H: O=C(O)C1CC[C]2CSCOC21 + [H] (hydrogen atom); 4.131
C-H: O=C(O)C1CCC2CSCO[C]21 + [H] (hydrogen atom); 4.146
C-H: O=C(O)C1CCC2[CH]SCOC21 + [H] (hydrogen atom); 4.183
C-H: O=C(O)C1C[CH]C2CSCOC21 + [H] (hydrogen atom); 4.249
C-H: O=C(O)C1[CH]CC2CSCOC21 + [H] (hydrogen atom); 4.262
O-H: [O]C(=O)C1CCC2CSCOC21 + [H] (hydrogen atom); 4.763
C-O: O=[C]C1CCC2CSCOC12 + [OH] (hydroxyl radical); 4.765

O=C(O)C1CCCC2CCc3ccccc3C21

C-H: O=C(O)C1CCCC2CCc3ccccc3[C]21 + [H] (hydrogen atom); 3.746
C-H: O=C(O)C1CCCC2C[CH]c3ccccc3C21 + [H] (hydrogen atom); 3.749
C-H: O=C(O)[C]1CCCC2CCc3ccccc3C12 + [H] (hydrogen atom); 3.906
C-C: O=[C]O + [CH]1CCCC2CCc3ccccc3C12; 3.935
C-H: O=C(O)C1CCC[C]2CCc3ccccc3C21 + [H] (hydrogen atom); 4.230
C-H: O=C(O)C1CCCC2[CH]Cc3ccccc3C21 + [H] (hydrogen atom); 4.261
C-H: O=C(O)C1C[CH]CC2CCc3ccccc3C21 + [H] (hydrogen atom); 4.281
C-H: O=C(O)C1[CH]CCC2CCc3ccccc3C21 + [H] (hydrogen atom); 4.294
C-H: O=C(O)C1CC[CH]C2CCc3ccccc3C21 + [H] (hydrogen atom); 4.339
C-O: O=[C]C1CCCC2CCc3ccccc3C12 + [OH] (hydroxyl radical); 4.720
O-H: [O]C(=O)C1CCCC2CCc3ccccc3C21 + [H] (hydrogen atom); 4.740
C-H: O=C(O)C1CCCC2CCc3ccc[c]c3C21 + [H] (hydrogen atom); 4.826
C-H: O=C(O)C1CCCC2CCc3c[c]ccc3C21 + [H] (hydrogen atom); 4.883
C-H: O=C(O)C1CCCC2CCc3[c]cccc3C21 + [H] (hydrogen atom); 4.887
C-H: O=C(O)C1CCCC2CCc3cc[c]cc3C21 + [H] (hydrogen atom); 4.942

O=C(O)C1CCCC2CSCCC2N1

C-H: O=C(O)[C]1CCCC2CSCCC2N1 + [H] (hydrogen atom); 3.467
C-C: O=[C]O + [CH]1CCCC2CSCCC2N1; 3.686
C-H: O=C(O)C1CCCC2CSCC[C]2N1 + [H] (hydrogen atom); 3.968
C-H: O=C(O)C1CCC[C]2CSCCC2N1 + [H] (hydrogen atom); 4.057
C-H: O=C(O)C1CCCC2[CH]SCCC2N1 + [H] (hydrogen atom); 4.126
C-H: O=C(O)C1CCCC2CS[CH]CC2N1 + [H] (hydrogen atom); 4.127
N-H: O=C(O)C1CCCC2CSCCC2[N]1 + [H] (hydrogen atom); 4.136
C-H: O=C(O)C1C[CH]CC2CSCCC2N1 + [H] (hydrogen atom); 4.201
C-H: O=C(O)C1CC[CH]C2CSCCC2N1 + [H] (hydrogen atom); 4.251
C-H: O=C(O)C1[CH]CCC2CSCCC2N1 + [H] (hydrogen atom); 4.286
C-H: O=C(O)C1CCCC2CSC[CH]C2N1 + [H] (hydrogen atom); 4.328
C-O: O=[C]C1CCCC2CSCCC2N1 + [OH] (hydroxyl radical); 4.798

O=C(O)C1CCCCC(CCc2ncccn2)C1

C-C: [CH2]C1CCCCC(C(=O)O)C1 + [CH2]c1ncccn1; 3.513
C-C: O=C(O)C1C[CH]CCCC1 + [CH2]Cc1ncccn1; 3.752
C-H: O=C(O)C1CCCCC(C[CH]c2ncccn2)C1 + [H] (hydrogen atom); 3.789
C-C: O=[C]O + [CH]1CCCCC(CCc2ncccn2)C1; 3.850
C-H: O=C(O)[C]1CCCCC(CCc2ncccn2)C1 + [H] (hydrogen atom); 3.896
C-H: O=C(O)C1CCCC[C](CCc2ncccn2)C1 + [H] (hydrogen atom); 4.009
C-H: O=C(O)C1[CH]C(CCc2ncccn2)CCCC1 + [H] (hydrogen atom); 4.053
____________

Request:
Copy the lines further up from the one with "65.9" on.

Reply:
| CSC1CCN([N+](=O)[O-])CC1 | 65.9 |


Calculated bond strengths (gas phase, 298.15 K, some bonds left out, ±0.03 eV)

O=C(O)C1CCC2CSCOC21

bond: radicals formed; bond dissociation enthalpy (eV)
C-C: O=[C]O + [CH]1CCC2CSCOC12; 3.985
C-H: O=C(O)[C]1CCC2CSCOC12 + [H] (hydrogen atom); 3.989
C-H: O=C(O)C1CCC2CS[CH]OC21 + [H] (hydrogen atom); 4.041
C-H: O=C(O)C1CC[C]2CSCOC21 + [H] (hydrogen atom); 4.131
C-H: O=C(O)C1CCC2CSCO[C]21 + [H] (hydrogen atom); 4.146
C-H: O=C(O)C1CCC2[CH]SCOC21 + [H] (hydrogen atom); 4.183
C-H: O=C(O)C1C[CH]C2CSCOC21 + [H] (hydrogen atom); 4.249
C-H: O=C(O)C1[CH]CC2CSCOC21 + [H] (hydrogen atom); 4.262
O-H: [O]C(=O)C1CCC2CSCOC21 + [H] (hydrogen atom); 4.763
C-O: O=[C]C1CCC2CSCOC12 + [OH] (hydroxyl radical); 4.765

O=C(O)C1CCCC2CCc3ccccc3C21

C-H: O=C(O)C1CCCC2CCc3ccccc3[C]21 + [H] (hydrogen atom); 3.746
C-H: O=C(O)C1CCCC2C[CH]c3ccccc3C21 + [H] (hydrogen atom); 3.749
C-H: O=C(O)[C]1CCCC2CCc3ccccc3C12 + [H] (hydrogen atom); 3.906
C-C: O=[C]O + [CH]1CCCC2CCc3ccccc3C12; 3.935
C-H: O=C(O)C1CCC[C]2CCc3ccccc3C21 + [H] (hydrogen atom); 4.230
C-H: O=C(O)C1CCCC2[CH]Cc3ccccc3C21 + [H] (hydrogen atom); 4.261
C-H: O=C(O)C1C[CH]CC2CCc3ccccc3C21 + [H] (hydrogen atom); 4.281
C-H: O=C(O)C1[CH]CCC2CCc3ccccc3C21 + [H] (hydrogen atom); 4.294
C-H: O=C(O)C1CC[CH]C2CCc3ccccc3C21 + [H] (hydrogen atom); 4.339
C-O: O=[C]C1CCCC2CCc3ccccc3C12 + [OH] (hydroxyl radical); 4.720
O-H: [O]C(=O)C1CCCC2CCc3ccccc3C21 + [H] (hydrogen atom); 4.740
C-H: O=C(O)C1CCCC2CCc3ccc[c]c3C21 + [H] (hydrogen atom); 4.826
C-H: O=C(O)C1CCCC2CCc3c[c]ccc3C21 + [H] (hydrogen atom); 4.883
C-H: O=C(O)C1CCCC2CCc3[c]cccc3C21 + [H] (hydrogen atom); 4.887
C-H: O=C(O)C1CCCC2CCc3cc[c]cc3C21 + [H] (hydrogen atom); 4.942

O=C(O)C1CCCC2CSCCC2N1

C-H: O=C(O)[C]1CCCC2CSCCC2N1 + [H] (hydrogen atom); 3.467
C-C: O=[C]O + [CH]1CCCC2CSCCC2N1; 3.686
C-H: O=C(O)C1CCCC2CSCC[C]2N1 + [H] (hydrogen atom); 3.968
C-H: O=C(O)C1CCC[C]2CSCCC2N1 + [H] (hydrogen atom); 4.057
C-H: O=C(O)C1CCCC2[CH]SCCC2N1 + [H] (hydrogen atom); 4.126
C-H: O=C(O)C1CCCC2CS[CH]CC2N1 + [H] (hydrogen atom); 4.127
N-H: O=C(O)C1CCCC2CSCCC2[N]1 + [H] (hydrogen atom); 4.136
C-H: O=C(O)C1C[CH]CC2CSCCC2N1 + [H] (hydrogen atom); 4.201
C-H: O=C(O)C1CC[CH]C2CSCCC2N1 + [H] (hydrogen atom); 4.251
C-H: O=C(O)C1[CH]CCC2CSCCC2N1 + [H] (hydrogen atom); 4.286
C-H: O=C(O)C1CCCC2CSC[CH]C2N1 + [H] (hydrogen atom); 4.328
C-O: O=[C]C1CCCC2CSCCC2N1 + [OH] (hydroxyl radical); 4.798

O=C(O)C1CCCCC(CCc2ncccn2)C1

C-C: [CH2]C1CCCCC(C(=O)O)C1 + [CH2]c1ncccn1; 3.513
C-C: O=C(O)C1C[CH]CCCC1 + [CH2]Cc1ncccn1; 3.752
C-H: O=C(O)C1CCCCC(C[CH]c2ncccn2)C1 + [H] (hydrogen atom); 3.789
C-C: O=[C]O + [CH]1CCCCC(CCc2ncccn2)C1; 3.850
C-H: O=C(O)[C]1CCCCC(CCc2ncccn2)C1 + [H] (hydrogen atom); 3.896
C-H: O=C(O)C1CCCC[C](CCc2ncccn2)C1 + [H] (hydrogen atom); 4.009
C-H: O=C(O)C1[CH]C(CCc2ncccn2)CCCC1 + [H] (hydrogen atom); 4.053

Monday, September 2, 2013

Summer moved on

It felt kinda strange to realize that I don't have a childhood home or place where I could return to and see all my things and furniture just the way they've been while I was growing up. So, I can never do this scene they do in movies, where many years later, they walk real slowly into the permanently unlocked, hazy hued house to find all their memories scattered and unfinished cookies spiderwebbed. 
But, in a way, I'm glad there's no such place, such places tend to be somehow painful. And well, although I'm sort of sentimental and can get attached to my old lamp (which I decorated myself and almost gave it a name) I don't like this feeling. So, I threw the lamp out. Eventually. After years of beautiful co-existence.. It's sorta like being a moth that's pointlessly smashing itself against the window trying to get to the light that it sees inside. But even the moth has a better chance of actually getting to this light rather than me returning to my past. To which I wouldn't really want to return. Not that it was bad. Just thinking of past is always painful and sad. And as A-ha sings about memories - "the good ones hurt more than the bad ones do."
And now, another home that was put together from scratch, will yet again be abandoned, made a home of someone else, never to be able to return to the same experience of home.. just the place. 
Another country to be made into home now.. fast forward to the already settled routine or try to enjoy the chaos that will come before? 
Exciting and yet somehow brings tears to my eyes just by thinking of the move. Is it wrong to abandon your home to make a new home? What is natural to humans? To stay all their life in the same habitat or to wander about? Or to wander about their same habitat? Hm?


candoor said...

I share the first paragraph with you as I have no roots to family or place, though the fact that i put hundreds of boxes into storage in the 90s and there they remain gives me some sense of history, if mostly non-personal material stuff...

and i also feel your gladness that there is no such place, bittersweet as the relief is, it is relief.. a sense of freedom that, for me, comes from no biological or material ties to anyone or anything...

there are times when i wish i had a shared past with someone, a long history of being with the same person, someone who knows all the stories and experiences of this lifetime... the few long relationships, intimate or platonic, seem to fade as people move away (i was the one who moved away once or twice too)... keeping in touch was a lot different before the internet and the vast majority of those who lost touch before the internet came about have not reconnected for whatever reason...

i like today, but i would like to share memories too...

are you moving again or is this remembering your last move?... i've called four places in two countries home for a while and i would like to think i have one more move to make, perhaps back to the west coast, though i much more seek a shared home than a specific place...

i think there are different kinds of humans... at my core, i am a traveller, home is where i am... i think some people might be sedentary, but i think the human mind is too curious to be naturally sedentary... i think the sameness of place comes from habit and acceptance of limitations, cultural and tribal pressures suppress the natural instinct to explore and learn... the fact that we revere the explorers even as most choose to sit back and watch suggests to me that the deeper nature of humans is to expand the mind and reach beyond home for dreams and new experiences...

that could just be a perspective forged by my personal experience, but it's my perspective nonetheless...

i wish you a happy move :)

Pernickety said...

Yes, that's another thought, to have someone with whom you can share memories. Like someone I know has a friend and they both don't remember a time when they didn't know each other. That's something I'd like to experience, but ah well.
The move is ahead of me, in a few weeks in fact, moving somewhere I have never even visited before; just to make things even more exciting.
It makes sense though, that we're as humans are rather explorers and from early childhood have a strong sense of curiosity. Which then gets dim or we just ignore it or whatever happens to it along with all the energy we had as a child.
I like the thought that we are not meant to be sedentary. :)

candoor said...

Whenever if happens, I wish you much wellness and excitement and just enough comfort to be fun as you move and settle into your new home... and I am happy we have a way and place to keep in touch too :)